Rescue story: the hailstorm apples
This month we’re thrilled to bring you a rescue story, fresh from the farm - the story of the apples you’re rescuing from Manning Farm in Cambridgeshire. These very seasonal fruits were scarred after a severe hailstorm in June and our good friend and grower, John Portass, feared he’d be unable to sell almost half of his crop. Instead, he got in touch with us at Oddbox HQ. The story unfolds…

On 6 June this year, a surprise hail storm hit Manning Farm’s apple orchard. It was the worst hailstorm the farm had seen in 30 years, hitting nearly half of the young apples, which were then several months from maturing. In early June, they were only marble-sized but as they grew, they developed blemishes on their skin.
The marks turned out to be superficial and the apples just as delicious as their counterparts, but John was left with a dilemma. 500 tonnes – around 833 pallets – of fresh apples had little spots all over their skins. Without ‘perfect’ skin, he knew he’d have a hard time selling them to supermarkets.
“Around 40% of the crop has been affected by hail and without ODDBOX these apples would either be sold for juicing at a big loss to us or most likely left in the orchard to rot”, says John.
Faced with this problem, John got in touch with us. Thanks to you, we’re able to help; and growers like Manning Farm are able to work with more security, and reduce tonnes of avoidable food waste in the process.
Unrelated to the page above, a data listing:
# Mixtures of solids and their lowest-energy products at 0 K (computed)

Gd2Se3 + Cd: no products of lower energy found

Sb2S3 + RuS2: no products of lower energy found

3 GeTe + 2 Er -> 3 Ge + Er2Te3
Formation energies (kcal/mol): GeTe -3; Er 0; Ge 0; Er2Te3 -190.
ΔE = 3×(0) + 1×(-190) − 3×(-3) − 2×(0) = -181 ± 7 kcal/mol

InBr3 + HoBr3: no products of lower energy found

# Relaxed crystal structures (±0.03 eV per atom)

Gd3Se4
Space group I-43d (No. 220), 28 atoms in the conventional cell
Cell: a = 8.655 Å
Gd ×12 at 0.3750 0.5000 0.7500; neighbours 8 Se at 2.90–3.09 Å
Se ×16 at 0.1768 0.8232 0.3232; neighbours 6 Gd at 2.90–3.09 Å
Volume 162.1 Å³ per formula unit, formation energy -14.96 eV per formula unit
Same arrangement of atoms: U3Se4, Nd3Se4, Ce3S4, Dy3S4

Gd2Se3
Space group Pnma (No. 62), 20 atoms in the conventional cell
Cell: a = 11.134 Å, b = 4.034 Å, c = 10.889 Å
Gd ×4 at 0.4874 0.2500 0.1875; neighbours 7 Se at 2.88–2.94 Å
Gd ×4 at 0.6944 0.7500 0.4973; neighbours 8 Se at 2.96–3.42 Å
Se ×4 at 0.5453 0.2500 0.6250; neighbours 5 Gd at 2.89–2.98 Å
Se ×4 at 0.6195 0.7500 0.0558; neighbours 5 Gd at 2.88–2.96 Å
Se ×4 at 0.7269 0.2500 0.3007; neighbours 5 Gd at 2.90–3.42 Å
Volume 122.3 Å³ per formula unit, formation energy -10.82 eV per formula unit
Back to the page.
Supermarkets reject growers’ fruits & vegetables based on their look and size, rather than their flavour or nutrition because they believe people will only buy a standardised ‘perfect’-looking product.
This puts growers in a vulnerable position. John, for example, known for being ahead of the curve in the farming world, might be able to find clever ways to maximise yields whilst retaining ‘optimal’ fruit sizes or be able to minimise pesticide usage with intelligent, integrated pest management growing methods, but there's one thing John, or any other grower for that matter, can't do, and that's to predict the weather.
This becomes even more problematic when freak storms affect their crops on a larger scale. Manning Farm would normally expect around 90% of its fruits to sell well on a reasonably good year. The hail storm left the farm with 40% ‘out of spec’ apples. With predictions of a changing and evermore volatile climate, unforeseen storms will only become more common in the future.
We spoke to John not too long ago and got the full picture of just how much difference you’ve made. A total of 423,432 kg of hail-speckled beauties saved. That’s 27 filled lorries - and a whole lot of apple pies. Good for John. And good for the planet.